Property and inheritance rights key to empowering women living with HIV, say grass-roots groups

-- a data listing --
~~~
Calculated conformers of C#Cc1n[nH]nc1Sc1cnoc1P(C)C (isolated molecules, atoms numbered as in the SMILES, hydrogens last, ±0.004 eV)

{"conformer": "1", "shape": "N6-C7-S8-C9 -147°; C7-S8-C9-C10 -121°; O12-C13-P14-C15 -44°", "relative_energy_ev": 0.000}
{"conformer": "2", "shape": "N6-C7-S8-C9 -134°; C7-S8-C9-C10 -126°; O12-C13-P14-C15 -128°", "relative_energy_ev": 0.003}
{"conformer": "3", "shape": "N6-C7-S8-C9 -5°; C7-S8-C9-C10 86°; O12-C13-P14-C15 -118°", "relative_energy_ev": 0.027}
{"conformer": "4", "shape": "N6-C7-S8-C9 1°; C7-S8-C9-C10 -86°; O12-C13-P14-C15 14°", "relative_energy_ev": 0.027}
~~~


At a recent dialogue in Gambia, legal service organizations, community-based groups, together with regional networks of women living with HIV, called on policymakers to address women’s property and inheritance rights in the context of HIV. 

“In Africa, when a woman is protected, a whole nation is protected. African nations are strengthening their responses to the discriminatory practices that still exist on the continent. Tackling discrimination and HIV-related human rights violations against women is central to an effective HIV response,” said Commissioner Lucy Asuagbor, Chairperson of the Committee on the Protection of the Rights of People Living with HIV, African Commission on Human and Peoples’ Rights.

Many such voices came together at a Regional Policy Dialogue in Banjul, Gambia on 29 October, attended by legal service, community-based and grass-roots organizations, along with regional representatives of the International Community of Women Living with HIV, policymakers and UN Women. The meeting came on the heels of the 54th Ordinary Session of the African Commission on Human and Peoples’ Rights and focused on concrete ways that HIV-affected women can access their property and inheritance rights.

The Regional Policy Dialogue on Women’s Property and Inheritance Rights in the Context of HIV and AIDS,” organized by UN Women, marked the culmination of UN Women’s Action to Promote the Legal Empowerment of Women in the Context of HIV and AIDS, a programme implemented in sub-Saharan Africa and supported by the Department of Foreign Affairs, Trade and Development – Canada (DFATD). Through small grants, the programme aimed to increase women’s access to property and inheritance rights, and reduce their vulnerability to HIV and the impact of AIDS. Women living with HIV are particularly susceptible to property and inheritance rights violations because of the widespread stigma associated with HIV. Stripped of property or inheritance, women are deprived of critical assets that otherwise would provide them with greater bargaining power within their households and economic security from the consequences of HIV and AIDS on their families and communities. 

'''
Calculated positions (Å) and forces (eV/Å, ±0.009), a distorted molecule. Atoms in the order of the SMILES, hydrogens last

## CP(C)N[C@H](C(=O)O)C(F)F

Energy above the relaxed shape: 1.44 eV

atom x y z Fx Fy Fz
C1 1.94 0.29 1.39 1.80 -0.84 -0.73
P2 1.45 0.32 -0.36 1.03 0.85 0.15
C3 1.60 2.16 -0.58 -1.03 0.08 -1.99
N4 -0.23 0.19 -0.27 -1.12 1.84 1.69
C5 -0.82 -1.06 -0.51 -2.53 -1.07 -0.35
C6 -2.13 -0.95 -1.34 0.40 3.41 -1.67
O7 -2.95 -1.77 -1.61 0.19 -0.36 0.48
O8 -2.22 0.35 -1.93 -4.33 -4.64 -0.60
C9 -1.25 -1.77 0.74 -1.91 -5.59 -2.64
F10 -1.92 -1.05 1.53 -2.55 3.62 2.52
F11 -0.23 -2.20 1.43 3.03 -0.89 1.26
H12 3.05 0.47 1.43 -0.94 0.13 -0.01
H13 1.84 -0.75 1.72 -0.42 0.50 0.44
H14 1.42 1.06 1.94 -0.27 -0.06 0.57
H15 2.65 2.45 -0.61 -0.07 0.00 0.26
H16 1.02 2.74 0.16 0.35 -0.23 -0.16
H17 1.18 2.40 -1.63 0.58 -0.27 1.59
H18 -0.75 0.71 0.52 1.14 -0.91 -1.53
H19 -0.23 -1.72 -1.10 0.83 -0.34 -0.20
H20 -1.50 0.81 -1.71 4.05 2.40 1.42
H21 -1.95 -2.77 0.58 1.79 2.36 -0.50
'''

“It can no longer be disputed that women and girls are the most affected by the HIV epidemic in sub-Saharan Africa; that they bear the disproportionate burden of care and are often unable to protect themselves from HIV due to a range of social and economic inequalities. Pervasive gender inequality, entrenched in law and practice, the lack of access to legal and economic resources and discrimination place women and girls at a higher risk of HIV infection,” said Nazneen Damji, Policy Advisor, UN Women.

The programme awarded approximately USD 2.2 million in small grants to 20 national and community-based organizations and networks in nine countries – Cameroon, Ghana, Kenya, Malawi, Nigeria, Rwanda, United Republic of Tanzania, Uganda and Zimbabwe – to strengthen responses to safeguard the property and inheritance rights of women living with HIV.

The grantees worked with more than 3,000 national and local leaders and 20,000 community members and sensitized them on the need to protect women’s property and inheritance rights in the context of HIV; trained over 250 legal service providers, including community paralegals, on customary law, land titling, succession planning; and improved the rights awareness and legal literacy of 15,000 women living with HIV. Efforts also resulted in support to over 1,250 property and inheritance-related cases for women living with HIV or affected by AIDS, and 1,300 women taking action to legally register their lands with District Land Boards.

-- numbers from a calculation --
'''
# Computed geometry (isolated molecules, Å, at the energy minimum)

## C=CO[C@@H](/C=C/Br)NC(C)=O, C7H10BrNO2

Rotational constants (GHz): 1.371, 0.306, 0.264

21
C=CO[C@@H](/C=C/Br)NC(C)=O C7H10BrNO2
H -1.321 -3.390 -0.464
H 0.736 -1.190 -0.759
C -0.716 -2.966 0.336
H 2.131 1.839 1.750
C -0.950 -1.478 0.377
H -1.050 -3.394 1.276
Br 0.423 2.442 -4.235
N -0.024 -0.728 -0.291
H 0.603 1.094 3.449
H 1.458 2.425 -1.936
H -1.050 0.688 -2.366
H -0.601 0.452 2.196
O -1.908 -0.982 0.941
O 1.074 1.306 0.133
C 0.337 0.938 2.416
H 0.326 -3.223 0.162
C 0.620 1.960 -2.427
H -0.974 1.011 0.170
C 1.194 1.366 1.493
C -0.090 0.707 -0.392
C -0.218 1.123 -1.829

## C=CO[C@@H](/C=C\Br)P(C)C, C7H12BrOP

Rotational constants (GHz): 1.034, 0.503, 0.405

22
C=CO[C@@H](/C=C\Br)P(C)C C7H12BrOP
Br 0.942 -2.133 2.802
H -0.113 2.821 2.781
H -1.132 0.096 -2.298
C -0.032 1.946 2.156
H -1.935 -0.716 0.721
C -0.919 -0.890 1.058
O -0.300 1.116 -0.103
H 1.052 -0.074 0.912
H -0.623 -1.332 -3.225
H 1.295 1.019 -2.087
H -1.555 -2.242 2.569
C 0.152 -0.175 0.299
H -0.678 3.007 0.445
C -0.747 -1.729 2.073
C 1.769 0.044 -1.982
P 0.656 -1.179 -1.188
C -0.840 -0.951 -2.228
H 0.290 1.023 2.612
H 2.679 0.145 -1.391
H -1.666 -1.534 -1.822
H 2.049 -0.331 -2.966
C -0.344 2.069 0.866
'''
The article goes on here.

The Regional Policy Dialogue was an opportunity to showcase the effective strategies used by UN Women partners to protect the property and inheritance rights of HIV-affected women and ensure the accountability of decision-makers and to engage policymakers on solutions to address challenges and to scale-up successful practices.

The meeting concluded with key demands by the grantees to national and local policymakers to:

  1. Include women living with HIV or affected by AIDS in leadership and decision-making platforms;
  2. Develop national implementation plans with associated and adequate budgets for existing laws and policies on women’s property and inheritance rights, and on stigma and discrimination;
  3. Reform civil codes to include rights for shared properties for unregistered customary law unions; 
  4. Repeal discriminatory customary laws; and,
  5. Avail funds at the local government level to subsidize legal services for HIV-affected women.

Related links:
In Sub-Saharan Africa, AIDS widows strive to regain their rights after husbands are gone
In Zimbabwe, women with HIV leading change, claiming their rights
Grantee project descriptions